**Exercise**
Copy the lines further down exactly.

**Given**
'''
Crystal structures (computed, ±0.05 eV/atom)

### SrCa7Mn7CrO24
Space group P1 (No. 1), 160 atoms in the conventional cell
Cell: a = 10.525 Å, b = 10.573 Å, c = 14.900 Å, α = 90.03 °, β = 90.01 °, γ = 90.07 °
Sr: neighbours 12 O at 2.39–3.07 Å
Ca: neighbours 10 to 12 O at 2.30–3.15 Å
Mn: neighbours 6 O at 1.86–1.93 Å
Cr: neighbours 6 O at 1.86–1.96 Å
O: neighbours 0 to 2 Cr at 1.86–1.96 Å, 1 to 4 Ca at 2.30–3.15 Å, 0 to 3 Sr at 2.39–3.07 Å, 0 to 2 Mn at 1.86–1.93 Å
Volume 414.5 Å³ per formula unit, formation energy -2.544 eV/atom

### SrCa7Mn6Cr2O24
Space group P1 (No. 1), 160 atoms in the conventional cell
Cell: a = 10.530 Å, b = 10.597 Å, c = 14.888 Å, α = 90.00 °, β = 90.02 °, γ = 90.01 °
Sr: neighbours 12 O at 2.40–3.07 Å
Ca: neighbours 10 to 12 O at 2.31–3.15 Å
Mn: neighbours 6 O at 1.86–1.93 Å
Cr: neighbours 6 O at 1.83–1.98 Å
O: neighbours 0 to 2 Cr at 1.83–1.98 Å, 1 to 4 Ca at 2.31–3.15 Å, 0 to 3 Sr at 2.40–3.07 Å, 0 to 2 Mn at 1.86–1.93 Å
Volume 415.3 Å³ per formula unit, formation energy -2.556 eV/atom

### SrCa7Mn7CrO21
Space group P1 (No. 1), 37 atoms in the conventional cell
Cell: a = 7.582 Å, b = 7.595 Å, c = 7.607 Å, α = 89.66 °, β = 89.99 °, γ = 89.83 °
Sr ×1 at 0.2558 0.7396 0.7515; neighbours 10 O at 2.49–3.23 Å
Ca ×1 at 0.2525 0.2630 0.7126; neighbours 10 O at 2.32–3.12 Å
Ca ×1 at 0.7500 0.7461 0.7595; neighbours 10 O at 2.30–3.15 Å
Ca ×1 at 0.7374 0.2718 0.7123; neighbours 10 O at 2.43–3.11 Å
Ca ×1 at 0.2537 0.7200 0.2516; neighbours 9 O at 2.27–3.06 Å
Ca ×1 at 0.2765 0.2622 0.2578; neighbours 9 O at 2.36–2.96 Å
Ca ×1 at 0.7390 0.7509 0.2699; neighbours 8 O at 2.30–2.95 Å
Ca ×1 at 0.7444 0.2959 0.2430; neighbours 8 O at 2.31–2.93 Å
Mn ×1 at 0.0010 0.4838 0.0004; neighbours 5 O at 1.89–2.09 Å
Mn ×1 at 0.4994 0.9853 0.0056; neighbours 6 O at 1.91–2.40 Å
Mn ×1 at 0.5012 0.4948 0.9944; neighbours 6 O at 1.87–2.01 Å
Mn ×1 at 0.9944 0.0136 0.5043; neighbours 5 O at 1.89–2.05 Å
Mn ×1 at 0.9950 0.5167 0.4920; neighbours 6 O at 1.95–2.00 Å
Mn ×1 at 0.4985 0.0063 0.4953; neighbours 5 O at 1.90–1.95 Å
Mn ×1 at 0.5015 0.4988 0.4945; neighbours 5 O at 1.87–1.93 Å
Cr ×1 at 0.0010 0.0266 0.9907; neighbours 4 O at 1.73–1.75 Å
O ×1 at 0.0121 0.2263 0.0992; neighbours 1 Cr at 1.73 Å, 1 Mn at 2.09 Å, 2 Ca at 2.36 Å
O ×1 at 0.5127 0.7372 0.9549; neighbours 2 Mn at 1.87–1.93 Å, 3 Ca at 2.33–2.99 Å, 1 Sr at 2.49 Å
O ×1 at 0.4977 0.2344 0.0417; neighbours 2 Mn at 1.91–2.01 Å, 4 Ca at 2.36–3.12 Å
O ×1 at 0.0383 0.7688 0.5005; neighbours 2 Mn at 1.89–1.95 Å, 3 Ca at 2.53–2.95 Å, 1 Sr at 2.53 Å
O ×1 at 0.9532 0.2648 0.4722; neighbours 2 Mn at 1.95 Å, 4 Ca at 2.37–2.94 Å
O ×1 at 0.5391 0.2527 0.4629; neighbours 2 Mn at 1.91 Å, 4 Ca at 2.31–2.89 Å
O ×1 at 0.9980 0.0777 0.7657; neighbours 1 Cr at 1.75 Å, 1 Mn at 2.05 Å, 3 Ca at 2.42–3.15 Å, 1 Sr at 3.23 Å
O ×1 at 0.0241 0.5006 0.7524; neighbours 2 Mn at 1.90–2.00 Å, 3 Ca at 2.52–2.81 Å, 1 Sr at 2.53 Å
O ×1 at 0.4872 0.0188 0.7517; neighbours 2 Mn at 1.95 Å, 3 Ca at 2.58–2.87 Å, 1 Sr at 2.76 Å
O ×1 at 0.4731 0.4710 0.7447; neighbours 2 Mn at 1.92 Å, 3 Ca at 2.32–2.97 Å, 1 Sr at 2.62 Å
O ×1 at 0.9687 0.5546 0.2365; neighbours 2 Mn at 1.89–1.97 Å, 3 Ca at 2.30–2.60 Å
O ×1 at 0.4886 0.9338 0.2565; neighbours 2 Mn at 1.90–1.95 Å, 3 Ca at 2.35–2.96 Å
O ×1 at 0.5254 0.5356 0.2452; neighbours 2 Mn at 1.92–1.94 Å, 4 Ca at 2.31–2.81 Å
O ×1 at 0.1937 0.9086 0.0258; neighbours 1 Cr at 1.73 Å, 1 Ca at 2.27 Å, 1 Mn at 2.40 Å, 1 Sr at 2.50 Å
'''

**Solution**
Crystal structures (computed, ±0.05 eV/atom)

### SrCa7Mn7CrO24
Space group P1 (No. 1), 160 atoms in the conventional cell
Cell: a = 10.525 Å, b = 10.573 Å, c = 14.900 Å, α = 90.03 °, β = 90.01 °, γ = 90.07 °
Sr: neighbours 12 O at 2.39–3.07 Å
Ca: neighbours 10 to 12 O at 2.30–3.15 Å
Mn: neighbours 6 O at 1.86–1.93 Å
Cr: neighbours 6 O at 1.86–1.96 Å
O: neighbours 0 to 2 Cr at 1.86–1.96 Å, 1 to 4 Ca at 2.30–3.15 Å, 0 to 3 Sr at 2.39–3.07 Å, 0 to 2 Mn at 1.86–1.93 Å
Volume 414.5 Å³ per formula unit, formation energy -2.544 eV/atom

### SrCa7Mn6Cr2O24
Space group P1 (No. 1), 160 atoms in the conventional cell
Cell: a = 10.530 Å, b = 10.597 Å, c = 14.888 Å, α = 90.00 °, β = 90.02 °, γ = 90.01 °
Sr: neighbours 12 O at 2.40–3.07 Å
Ca: neighbours 10 to 12 O at 2.31–3.15 Å
Mn: neighbours 6 O at 1.86–1.93 Å
Cr: neighbours 6 O at 1.83–1.98 Å
O: neighbours 0 to 2 Cr at 1.83–1.98 Å, 1 to 4 Ca at 2.31–3.15 Å, 0 to 3 Sr at 2.40–3.07 Å, 0 to 2 Mn at 1.86–1.93 Å
Volume 415.3 Å³ per formula unit, formation energy -2.556 eV/atom

### SrCa7Mn7CrO21
Space group P1 (No. 1), 37 atoms in the conventional cell
Cell: a = 7.582 Å, b = 7.595 Å, c = 7.607 Å, α = 89.66 °, β = 89.99 °, γ = 89.83 °
Sr ×1 at 0.2558 0.7396 0.7515; neighbours 10 O at 2.49–3.23 Å
Ca ×1 at 0.2525 0.2630 0.7126; neighbours 10 O at 2.32–3.12 Å
Ca ×1 at 0.7500 0.7461 0.7595; neighbours 10 O at 2.30–3.15 Å
Ca ×1 at 0.7374 0.2718 0.7123; neighbours 10 O at 2.43–3.11 Å
Ca ×1 at 0.2537 0.7200 0.2516; neighbours 9 O at 2.27–3.06 Å
Ca ×1 at 0.2765 0.2622 0.2578; neighbours 9 O at 2.36–2.96 Å
Ca ×1 at 0.7390 0.7509 0.2699; neighbours 8 O at 2.30–2.95 Å
Ca ×1 at 0.7444 0.2959 0.2430; neighbours 8 O at 2.31–2.93 Å
Mn ×1 at 0.0010 0.4838 0.0004; neighbours 5 O at 1.89–2.09 Å
Mn ×1 at 0.4994 0.9853 0.0056; neighbours 6 O at 1.91–2.40 Å
Mn ×1 at 0.5012 0.4948 0.9944; neighbours 6 O at 1.87–2.01 Å
Mn ×1 at 0.9944 0.0136 0.5043; neighbours 5 O at 1.89–2.05 Å
Mn ×1 at 0.9950 0.5167 0.4920; neighbours 6 O at 1.95–2.00 Å
Mn ×1 at 0.4985 0.0063 0.4953; neighbours 5 O at 1.90–1.95 Å
Mn ×1 at 0.5015 0.4988 0.4945; neighbours 5 O at 1.87–1.93 Å
Cr ×1 at 0.0010 0.0266 0.9907; neighbours 4 O at 1.73–1.75 Å
O ×1 at 0.0121 0.2263 0.0992; neighbours 1 Cr at 1.73 Å, 1 Mn at 2.09 Å, 2 Ca at 2.36 Å
O ×1 at 0.5127 0.7372 0.9549; neighbours 2 Mn at 1.87–1.93 Å, 3 Ca at 2.33–2.99 Å, 1 Sr at 2.49 Å
O ×1 at 0.4977 0.2344 0.0417; neighbours 2 Mn at 1.91–2.01 Å, 4 Ca at 2.36–3.12 Å
O ×1 at 0.0383 0.7688 0.5005; neighbours 2 Mn at 1.89–1.95 Å, 3 Ca at 2.53–2.95 Å, 1 Sr at 2.53 Å
O ×1 at 0.9532 0.2648 0.4722; neighbours 2 Mn at 1.95 Å, 4 Ca at 2.37–2.94 Å
O ×1 at 0.5391 0.2527 0.4629; neighbours 2 Mn at 1.91 Å, 4 Ca at 2.31–2.89 Å
O ×1 at 0.9980 0.0777 0.7657; neighbours 1 Cr at 1.75 Å, 1 Mn at 2.05 Å, 3 Ca at 2.42–3.15 Å, 1 Sr at 3.23 Å
O ×1 at 0.0241 0.5006 0.7524; neighbours 2 Mn at 1.90–2.00 Å, 3 Ca at 2.52–2.81 Å, 1 Sr at 2.53 Å
O ×1 at 0.4872 0.0188 0.7517; neighbours 2 Mn at 1.95 Å, 3 Ca at 2.58–2.87 Å, 1 Sr at 2.76 Å
O ×1 at 0.4731 0.4710 0.7447; neighbours 2 Mn at 1.92 Å, 3 Ca at 2.32–2.97 Å, 1 Sr at 2.62 Å
O ×1 at 0.9687 0.5546 0.2365; neighbours 2 Mn at 1.89–1.97 Å, 3 Ca at 2.30–2.60 Å
O ×1 at 0.4886 0.9338 0.2565; neighbours 2 Mn at 1.90–1.95 Å, 3 Ca at 2.35–2.96 Å
O ×1 at 0.5254 0.5356 0.2452; neighbours 2 Mn at 1.92–1.94 Å, 4 Ca at 2.31–2.81 Å
O ×1 at 0.1937 0.9086 0.0258; neighbours 1 Cr at 1.73 Å, 1 Ca at 2.27 Å, 1 Mn at 2.40 Å, 1 Sr at 2.50 Å